== Data ==
~~~
**Calculated reaction enthalpies from bond strengths (isolated molecules, 298.15 K, bond dissociation enthalpies in kJ/mol, ±2 kJ/mol)**

COCCC=C=O + ClCl → O=C=CCCl + COCCl; broken C-C in COCCC=C=O 317, Cl-Cl in ClCl 242; formed C-Cl in O=C=CCCl 304, C-Cl in COCCl 349; ΔH 559 - 653 = -94 kJ/mol

CSC(C)=C=O + N → CC(N)=C=O + CS; broken C-S in CSC(C)=C=O 311, N-H in N 449; formed C-N in CC(N)=C=O 344, S-H in CS 360; ΔH 760 - 704 = 56 kJ/mol

C[Si](C)(C)CC=C=O + C → C[Si](C)(C)C + CC=C=O; broken Si-C in C[Si](C)(C)CC=C=O 331, C-H in C 438; formed Si-C in C[Si](C)(C)C 389, C-H in CC=C=O 377; ΔH 769 - 766 = 3 kJ/mol


Computed geometry (gas phase, Å, at the energy minimum):

CC(=O)c1cccc(CCC(C)(C)C)c1, C14H20O:

Rotational constants (GHz): 1.193, 0.256, 0.226

35
CC(=O)c1cccc(CCC(C)(C)C)c1
C 1.470 0.219 -0.373
C -2.482 2.036 0.939
H -4.812 -2.185 3.399
H 2.485 -2.212 -1.100
C -4.476 -1.238 2.992
H 3.829 0.846 -2.840
C -1.012 0.476 -0.193
C 2.894 1.003 -2.300
C 3.931 -0.009 -0.280
H 4.014 0.969 0.198
H 3.847 -0.762 0.505
C -1.643 -0.567 0.476
H -3.917 1.190 2.284
C -2.688 -0.326 1.370
H 1.586 1.193 0.115
H -5.297 -0.751 2.466
O -2.932 -2.624 1.841
H -1.339 -1.593 0.310
H -0.011 -0.760 -1.605
C -3.107 0.984 1.599
C 2.651 -1.442 -1.855
C 0.137 0.208 -1.124
H 0.145 0.964 -1.911
H 2.083 0.969 -3.028
H -2.807 3.052 1.114
H 4.854 -0.196 -0.831
C -3.327 -1.494 2.048
H -0.963 2.604 -0.463
C 2.724 -0.058 -1.214
H -4.166 -0.578 3.802
H 1.847 -1.507 -2.589
H 2.921 2.003 -1.865
H 3.585 -1.671 -2.370
C -1.444 1.782 0.052
H 1.419 -0.522 0.431

NCC1(S(=O)(=O)Nc2ccc3ncncc3c2)CCCCC1, C15H20N4O2S:

Rotational constants (GHz): 0.491, 0.160, 0.153

42
NCC1(S(=O)(=O)Nc2ccc3ncncc3c2)CCCCC1
C 1.055 1.031 -1.455
H -3.302 0.033 -2.281
H -2.181 -1.011 -1.753
H -0.913 -1.304 3.377
N -0.181 1.697 -1.291
C -0.726 -0.674 0.687
H -3.521 -0.588 0.133
C 4.549 0.775 -0.210
C -2.811 -0.505 2.762
C -2.920 0.222 -0.286
C 3.438 -0.356 -2.001
H -3.106 -0.250 3.780
C 3.361 0.585 -0.955
H 0.155 -0.342 1.241
H -3.713 -0.856 2.258
H -0.904 1.360 -1.925
S -0.909 2.004 0.154
C 5.611 -0.763 -1.492
H -0.389 -0.907 -0.324
H -2.127 -2.324 0.773
H -2.179 -2.514 3.239
H 0.247 -0.086 -3.116
H 6.530 -1.297 -1.689
H 2.350 -1.302 -3.598
H -1.448 1.150 2.679
O 0.118 2.296 1.104
H 2.132 2.019 0.105
C -2.271 0.753 2.082
H -0.524 -2.696 1.374
C 2.289 -0.587 -2.791
C -1.742 0.473 0.663
H -3.536 1.119 -0.295
O -1.936 2.955 -0.127
N 5.659 0.122 -0.460
C 1.131 0.090 -2.517
H -3.038 1.527 2.034
C -1.770 -1.617 2.773
N 4.588 -1.037 -2.264
C 2.167 1.292 -0.691
H 4.563 1.487 0.609
N -2.502 -0.055 -1.668
C -1.294 -1.924 1.359

COC(=O)[C@@H](O)[C@@H](O)COc1ccccc1, C11H14O5:

Rotational constants (GHz): 0.860, 0.302, 0.271

30
COC(=O)[C@@H](O)[C@@H](O)COc1ccccc1
H 1.224 1.620 -3.074
H 1.431 -2.733 -3.901
O -0.012 0.837 0.565
H -3.296 0.920 3.595
H 1.281 2.916 -0.614
H 0.822 -1.314 2.013
C -0.742 -1.292 3.479
O 2.093 2.398 -0.652
O -1.007 -0.474 -2.304
H -0.256 -2.190 -4.129
H 1.958 0.320 0.913
C -0.074 -0.818 2.349
C 1.711 1.106 -1.056
H 2.604 0.610 -1.439
C 0.694 1.227 -2.208
C 1.212 0.282 0.116
H -0.344 -2.151 4.001
C 0.117 -0.129 -2.555
C -1.896 -0.677 3.936
O -0.322 2.144 -1.901
H -2.117 1.772 1.589
O 1.039 -0.910 -3.133
H -0.925 1.699 -1.294
C 0.585 -2.234 -3.443
C -1.745 0.913 2.128
H 1.066 -0.762 -0.184
H -2.404 -1.051 4.812
C -2.396 0.430 3.250
C -0.582 0.288 1.677
H 0.278 -2.748 -2.535

Cc1cc(F)ccc1C(=O)c1ccccc1N, C14H12FNO:

Rotational constants (GHz): 0.971, 0.274, 0.236

29
~~~

== Task ==
Give each line above that contains "C-C".

== Answer ==
COCCC=C=O + ClCl → O=C=CCCl + COCCl; broken C-C in COCCC=C=O 317, Cl-Cl in ClCl 242; formed C-Cl in O=C=CCCl 304, C-Cl in COCCl 349; ΔH 559 - 653 = -94 kJ/mol


Tulio had an ego problem. Or perhaps it was called being a control freak. Either way, the terms perfectly described him. He always had to be in control of every situation and it wasn't just about keeping their necks away from the noose, his ego wouldn't let him have it any other way. He reveled in the power and stability it afforded him. Perhaps that was why he loved to control Miguel. Telling him when he was being stupid or try to correct some potentially fatal mistake. Miguel rarely took offence and when he did, it matter very little since in a short time things would be back to normal and he would once again give up his own free will to Tulio. But even that control was inconsequential to the way he would look up at Tulio with those big green eyes of his as if he was the cleverest person in the world. At times it almost made him feel like a god.

Now that they were in the city however, many more people made him feel that way. Each willing to give up their control, each willing to hang on his every word. Everyone was falling over themselves to please him, calling him "Your Excellency" or "My Lord". Even Chel, in her own way, stroked his ego. But still he wanted to be worshiped, truly worshipped. Not to just give out commands but the undying devotion he truly sought all his miserable life.

Perhaps that was why the dynamic duo were in their current situation. Tulio sighed as he leaned back in his golden throne; his legs spread wide giving his worshipper the space he needed to comfortably continue his idolization. Between his legs, he played with the golden strands of hair as their owner took him farther into his mouth. It was moments like this he was glad the throne was far enough from the edge of their temple so any passer by would not get an eye full. And what a sight it would have been. Tulio completely clothed, sitting on his throne, the barest of fleshing being seen, while his fellow "god" kneeled naked between his legs pleasuring him with the reverence he had come to expect when they were given time alone.

Normally, Tulio wouldn't risk something so daring. The pair hid as best they could in Spain knowing the knowledge of their illicit relationship would bring them straight to the gallows. Those times were fast and far too distant for either of their liking but those times were all they could afford without increasing their risk. Their lives were worth more than a few short moments of pleasure. Most of the time they had to do with light touches and whispers in the night, actions that could have been mistaken for seeking warmth or close friendship. Not lovers. But here in the city, it was different. Here was the first time he saw a male prostitute. Here was the first time he was two males kissing unabashed in public with no one even acknowledging something was a miss and thanks to Chel, they learned it was not unusual and there was even a deity for homosexual acts. Safe in this knowledge, the pair became more daring, willing to take more risks than before. If only to make up for lost time.

Tulio hissed as he felt the slight drag of the other's teeth, gently scrapping his hard member. Looking down, he couldn't help but smirk. Miguel always knew just how to get a raise out of him and right now he wanted nothing more than to bury his hand in those sun kissed locks and force himself deep in the other's throat. But for right now, he would abstain and focus on what Miguel was giving. Those little scraps were his little way of bringing Tulio back to the present, reminding him not to think too much. Miguel was right. Whatever anxieties he was having could wait. They didn't know how much time they would have left in the city and they should make the most of it.

Lovingly, he ran his hand through the other's hair, massaging the scalp and gently bringing him closer to his need. Miguel usually had his callused hands stroking whatever was not in his mouth. Sometimes, the other would massage his stones, pulling and rolling them, trying to prolong the experiences. But today was different. Only one hand could be seem near his mouth, the callused finger tips stroking his balls enjoying the velvety texture of the wrinkled skin. From his slightly evaluated position, Tulio was able to see why Miguel was only using one of his talented hands. As he cranked his neck, he could see the other hand dipping into his follower's opening, preparing himself for Tulio.

Licking his lips, Tulio fixate on the area the other hand was working on. Even though he was unable to see it, his mind's eye and memories more than made up for it. From those, he drew lurid and lewd images of a furrowed hole glistening with saliva as strong fingers worked their way into the warm body. Fingers searching for something deep inside that would make him sing just as well as he played. But his own pleasure was not all that he would be seeking. No. This was just the preparation for the ritual. He would need to be looser if he was to fit his entire lord in him.

Grinning as he felt the tongue circled his crown only to lavish the slit with attention; he gently pulled the other to his knees forcing him to stop his manipulation of the both of them.

Miguel's heated glare and playful smirk caused him to want nothing more than rip Miguel up from where he was and to sink deep inside the other's warmth. But Miguel was not finished worshipping Tulio just yet. His skilled hands snuck under the blue shirt pushing it up revealing pale skin. The shirt would stay on. But his hands could still travel under it. His finger tips crawled their way up his stomach caresses it as they traveled to his chest. Miguel only stopping to lavish kisses on the stomach. Finally, the finger tips began to circle the other's nipples pebbling them to harden peaks.

His emerald eyes sparkled as he heard another sigh. Tulio was finally relaxing. For once, he was not the cause of Tulio's stress but of his release. So often his misadventure caused nothing but stress for his Almighty. He was please he was able to now bring him pleasure and comfort. Slinking his body up ward, he rested his knees against Tulio's hips straddling him as his fingers scrawled up the other's chest to card themselves thought the other's long black hair. Leaning back, Tulio raised his hands from the gilded armrest, intertwining them with the golden strain as he pulled Miguel to him, gasping as their heated hard-ons met only the sound only to be swallowed by a kiss.

Their lips meshed for a simple chaste kiss before slightly opening allowing their slink tongues to battle each other for domination. Tulio sighed again as he felt the inside of his disciple's warm mouth, running his tongue over his teeth before pulling back to nibble on his swollen lips. Nuzzling Miguel's whiskers, he descended once more on those delicious lips. In the back of Tulio's mind, he chuckled as he could taste the new drink, xocolātl, coating Miguel's mouth. His Miguel had a passion for both the sweet and spicy which gave his mouth a unique flavor all of it's own.

Breaking for air, Miguel nuzzled the junction of his god's shoulder as he rose to place himself over the other's need. Hoping the preparations and saliva were good enough to cause the minimal amount of pain, he slowly descended on the length. Even though this was not their first time, it still stung but Miguel was not about to leave his god wanting, not when he could please him. His hands wrapped themselves in the blue fabric and he paused, giving himself a moment to adjust to the familiar feelings of stretching and being full before continuing to rest on the other's lap.

Tulio didn't want to the other to move. Not yet. He just wanted to keep him there sitting on his cock as he held him. Never wanting to let go. His fingers dimpled the other's golden flesh as he tried to catch his breath. In and out. In and out. He needed to remember to breath and he needed Miguel not to move. Untangling the other's hands from his shirt, he kissed the pads of the musician's finger tips, blessing them for both their talent in the bedroom and with music. Looking up to catch Tulio in the act, Miguel couldn't help but blush at the near romantic level such a tiny thing could cause. It was rare for Tulio to sub come to romantic fancy but when he did, it always made Miguel's blood boil. He tried to move his hips, wanting to give his lord pleasure, but a pair of hands prevented him from doing so. "Don't move." A husky voice whispered. "Not yet." Tulio was going to take his time and enjoy the heat.

Finally, it seemed Miguel was grated leave to move as the hands gave way of their grip and Tulio's hips tried to move, thrusting deep inside his patron. Slowly, his hips still in Tulio's hands, he began to rise himself, using his knees as leverage. Just as slowly, he lowered back down clenching the muscles as he did so, enjoying both the feeling of being full and seeing the bliss stricken expression on his deity's face. "Does it please you, My Lord?" Miguel quivered in a wantonly voice as he licked a line from the other's neck to his check.

"Very much so." Tulio's patience was weaning as Miguel continued the slow manipulation. As much as he enjoyed watching Miguel impale himself on his cock, now he wanted speed. He was past the point of needing to hold his devotee just to make sure he would not disappear but now the burning sensation in his lower belly demanded release and if the other was going to tease him to death, there might have to be consequences for angering a god. Perhaps next time, Miguel would not be a devotee but a human sacrifice. Tied up in his bed, unable to move and completely at the mercy of Tulio's depraved mind, giving him the freedom to rut against him until he cried for benevolence that might never come. Oh, he could just see it now…but next time. That was when he would desire

Biting his lower lip, Miguel tried to keep the pace nice and steady but found his movements not as fluid as them might have been on a bed. Still he tried; he wanted his god to be comforted and cared for, even if it was just for a short time. The pressure on his hip was his signal to speed up. Wrapping his arms around the other's thin chest, he buried his head in the crock of the other's neck as he tried to pick up speed.

Murmuring soft words of encouragement as he kissed the golden locks, Tulio did his best not to take over and soon his patience was rewarded with the speed he needed. Almost at a brutal pass, Miguel franticly rode the other's cock. Moaning and gasping as it hit the sweet spot deep inside him. Words of love and devotion poured like a fountain from his mouth as his voice could no longer be contained. "My Lord, My Lord." he babbled over and over again.

Neither one lasted too much longer after that. Feeling his orgasm coming, Tulio gripped so tightly they were sure to leave marks on the other's hip as he thrust his disciple down, burying himself as deep as he could go, planting his seed deep inside. Feeling the rush of warmth for his god, Miguel shuttered splattered his release over both of their stomachs and clutching pleasantly and painfully around Tulio's spent member. His own body trying to keep his master's seed in him, not wanting to waste such a gift.

Coming down from their high, Tulio had to laugh. He hoped that when they returned to Spain rich as kings, he would still have his one true devotee willing to serve him like his again and again.

This story would not leave me alone! Not to mention "The Road to Eldorado" is in some need of fics.

Side note:

I am still working on "Lost Little Souls" and "Stolen Hearts". It is just taking me much longer. So as not to publish crap, I have been working on three different one shots. This one, a Star Trek memorial one (come on, who was not messed up when they heard Leonard Nimoy died. I, along with every other Star Trek fan was huddle in the corner rocking back and forth) and a Fili/Kill/Bilbo smut.

Not sure which one will make it up first but they are coming!